/*
# Computed tautomers (isolated molecules, 298.15 K, from a machine-learned potential, ±0.5 kcal/mol)

tautomer A: tautomer B, ΔH (A to B) (kcal/mol), ΔG (A to B) (kcal/mol), B at equilibrium (%)
- COc1ccc(NC(C)=O)o1: COc1ccc(N=C(C)O)o1, 6.2, 7.0, <1
- COc1ccc(NC(C)=O)o1: C=C(O)Nc1ccc(OC)o1, 24.7, 24.8, <1
- COc1ccc(NC(C)=O)o1: C=C(O)N=C1CC=C(OC)O1, 24.4, 25.2, <1
- COc1ccc(NC(C)=O)o1: COC1=CCC(=NC(C)=O)O1, 6.9, 7.6, <1
- CC(=O)Nc1cnccc1Cc1ccccc1: C=C(O)Nc1cnccc1Cc1ccccc1, 23.8, 24.3, <1
- CC(=O)Nc1cnccc1Cc1ccccc1: CC(O)=Nc1cnccc1Cc1ccccc1, 7.2, 8.0, <1
- C=C(C)NC(C(C)=O)C(=O)O: C=C(C)NC(C(=C)O)C(=O)O, 12.3, 12.7, <1
- C=C(C)NC(C(C)=O)C(=O)O: C=C(C)NC(C(C)=O)=C(O)O, 5.6, 6.3, <1
- C=C(C)NC(C(C)=O)C(=O)O: C=C(O)C(N=C(C)C)=C(O)O, 24.7, 25.6, <1
- C=C(C)NC(C(C)=O)C(=O)O: CC(C)=NC(C(=O)O)=C(C)O, -4.4, -3.2, >99
- COC(=O)CS(=O)(=O)NCC(C)=O: C=C(O)CNS(=O)(=O)C=C(O)OC, 29.3, 30.6, <1
- COC(=O)CS(=O)(=O)NCC(C)=O: COC(O)=CS(=O)(=O)NC=C(C)O, 25.7, 26.7, <1
- COC(=O)CS(=O)(=O)NCC(C)=O: COC(O)=CS(=O)(=O)NCC(C)=O, 17.6, 17.5, <1
- COC(=O)CS(=O)(=O)NCC(C)=O: C=C(O)CNS(=O)(=O)CC(=O)OC, 12.0, 12.5, <1
- COC(=O)C(N)C(=O)OCCN: COC(O)=C(N)C(=O)OCCN, 10.8, 11.3, <1
- COC(=O)C(N)C(=O)OCCN: COC(=O)C(N)=C(O)OCCN, 10.9, 11.3, <1
- COC(=O)C(N)C(=O)OCCN: COC(=O)C(=N)C(O)OCCN, 19.2, 19.5, <1
- COC(=O)C(N)C(=O)OCCN: COC(O)C(=N)C(=O)OCCN, 20.4, 20.7, <1
- O=C(CF)CC(F)(F)F: OC(=CF)CC(F)(F)F, 7.5, 8.1, <1
- O=C(CF)CC(F)(F)F: OC(=CC(F)(F)F)CF, 7.3, 7.9, <1

-----

Effects of one substituent (calculated, isolated molecules, 298.15 K, from a machine-learned potential, ±0.5 kcal/mol)

Bond dissociation enthalpy:

| substituent | molecule | product | bond dissociation enthalpy (kcal/mol) |
| --- | --- | --- | --- |
| trimethylsilyl | C[Si](C)(C)C1CCN1 | C[Si](C)(C)C1[CH]CN1 + [H] | 99.1 |
| carboxy | O=C(O)C1CCN1 | O=C(O)C1[CH]CN1 + [H] | 101.5 |
| allyl | C=CCC1CCN1 | C=CCC1[CH]CN1 + [H] | 101.7 |
| carboxymethyl | O=C(O)CC1CCN1 | O=C(O)CC1[CH]CN1 + [H] | 102.0 |
| vinyl | C=CC1CCN1 | C=CC1[CH]CN1 + [H] | 102.1 |
| nitro | O=[N+]([O-])C1CCN1 | O=[N+]([O-])C1[CH]CN1 + [H] | 102.6 |
| ethynyl | C#CC1CCN1 | C#CC1[CH]CN1 + [H] | 102.6 |
| fluoro | FC1CCN1 | FC1[CH]CN1 + [H] | 103.1 |

Deprotonation enthalpy:

| substituent | molecule | product | deprotonation enthalpy (kcal/mol) |
| --- | --- | --- | --- |
| cyanomethyl | N#CCCNC(=O)CC(F)(F)F | N#CCC[N-]C(=O)CC(F)(F)F | 339.2 |
| chloro | O=C(CC(F)(F)F)NCCl | O=C(CC(F)(F)F)[N-]CCl | 340.3 |
| acetamido | CC(=O)NCNC(=O)CC(F)(F)F | CC(=O)NC[N-]C(=O)CC(F)(F)F | 341.7 |
| acetyl | CC(=O)CNC(=O)CC(F)(F)F | CC(=O)C[N-]C(=O)CC(F)(F)F | 342.6 |
| methoxycarbonyl | COC(=O)CNC(=O)CC(F)(F)F | COC(=O)C[N-]C(=O)CC(F)(F)F | 346.5 |
| amino | NCNC(=O)CC(F)(F)F | NC[N-]C(=O)CC(F)(F)F | 347.6 |
| vinyl | C=CCNC(=O)CC(F)(F)F | C=CC[N-]C(=O)CC(F)(F)F | 348.2 |
| dimethylamino | CN(C)CNC(=O)CC(F)(F)F | CN(C)C[N-]C(=O)CC(F)(F)F | 348.7 |

| substituent | molecule | product | deprotonation enthalpy (kcal/mol) |
| --- | --- | --- | --- |
| formyl | NCNC(=O)C(N)C=O | NCNC(=O)[C-](N)C=O | 341.0 |
| acetyl | CC(=O)C(N)C(=O)NCN | CC(=O)[C-](N)C(=O)NCN | 344.5 |
| ethynyl | C#CC(N)C(=O)NCN | C#C[C-](N)C(=O)NCN | 352.6 |
| vinyl | C=CC(N)C(=O)NCN | C=C[C-](N)C(=O)NCN | 354.9 |
| methylthio | CSC(N)C(=O)NCN | CS[C-](N)C(=O)NCN | 361.4 |
| hydroxymethyl | NCNC(=O)C(N)CO | NCNC(=O)[C-](N)CO | 367.7 |
| methoxy | COC(N)C(=O)NCN | CO[C-](N)C(=O)NCN | 374.6 |
| amino | NCNC(=O)C(N)N | NCNC(=O)[C-](N)N | 375.2 |

-----
*/

One line further up contains "25.6, <1". Quote it in full.

- C=C(C)NC(C(C)=O)C(=O)O: C=C(O)C(N=C(C)C)=C(O)O, 24.7, 25.6, <1

{ Created: Monday, March 20, 1989 at 9:06 AM DatabaseAccess.p Pascal Interface to the Macintosh Libraries Copyright Apple Computer, Inc. 1989-1991 All rights reserved } {$IFC UNDEFINED UsingIncludes} {$SETC UsingIncludes := 0} {$ENDC} {$IFC NOT UsingIncludes} UNIT DatabaseAccess; INTERFACE {$ENDC} {$IFC UNDEFINED UsingDatabaseAccess} {$SETC UsingDatabaseAccess := 1} {$I+} {$SETC DatabaseAccessIncludes := UsingIncludes} {$SETC UsingIncludes := 1} {$IFC UNDEFINED UsingResources} {$I $$Shell(PInterfaces)Resources.p} {$ENDC} {$SETC UsingIncludes := DatabaseAccessIncludes} CONST { error and status codes } rcDBNull = -800; rcDBValue = -801; rcDBError = -802; rcDBBadType = -803; rcDBBreak = -804; rcDBExec = -805; rcDBBadSessID = -806; rcDBBadSessNum = -807; { bad session number for DBGetConnInfo } rcDBBadDDEV = -808; { bad ddev specified on DBInit } rcDBAsyncNotSupp = -809; { ddev does not support async calls } rcDBBadAsyncPB = -810; { tried to kill a bad pb } rcDBNoHandler = -811; { no app handler for specified data type } rcDBWrongVersion = -812; { incompatible versions } rcDBPackNotInited = -813; { attempt to call other routine before InitDBPack } { messages for status functions for DBStartQuery } kDBUpdateWind = 0; kDBAboutToInit = 1; kDBInitComplete = 2; kDBSendComplete = 3; kDBExecComplete = 4; kDBStartQueryComplete = 5; { messages for status functions for DBGetQueryResults } kDBGetItemComplete = 6; kDBGetQueryResultsComplete = 7; typeNone = 'none'; typeDate = 'date'; typeTime = 'time'; typeTimeStamp = 'tims'; typeDecimal = 'deci'; typeMoney = 'mone'; typeVChar = 'vcha'; typeVBin = 'vbin'; typeLChar = 'lcha'; typeLBin = 'lbin'; typeDiscard = 'disc'; { "dummy" types for DBResultsToText } typeUnknown = 'unkn'; typeColBreak = 'colb'; typeRowBreak = 'rowb'; { pass this in to DBGetItem for any data type } typeAnyType = 0; { infinite timeout value for DBGetItem } kDBWaitForever = -1; { flags for DBGetItem } kDBLastColFlag = $0001; kDBNullFlag = $0004; TYPE DBType = OSType; { structure for asynchronous parameter block } DBAsyncParamBlockRec = RECORD completionProc: ProcPtr; { pointer to completion routine } result: OSErr; { result of call } userRef: LONGINT; { for application's use } ddevRef: LONGINT; { for ddev's use } reserved: LONGINT; { for internal use } END; DBAsyncParmBlkPtr = ^DBAsyncParamBlockRec; { structure for resource list in QueryRecord } ResListElem = RECORD theType: ResType; id: INTEGER; END; ResListPtr = ^ResListArray; ResListHandle = ^ResListPtr; ResListArray = ARRAY [0..255] OF ResListElem; { structure for query list in QueryRecord } QueryListPtr = ^QueryArray; QueryListHandle = ^QueryListPtr; QueryArray = ARRAY [0..255] OF Handle; QueryPtr = ^QueryRecord; QueryHandle = ^QueryPtr; QueryRecord = RECORD version: INTEGER; { version } id: INTEGER; { id of 'qrsc' this came from } queryProc: Handle; { handle to query def proc } ddevName: Str63; { ddev name } host: Str255; { host name } user: Str255; { user name } password: Str255; { password } connStr: Str255; { connection string } currQuery: INTEGER; { index of current query } numQueries: INTEGER; { number of queries in list } queryList: QueryListHandle; { handle to array of handles to text } numRes: INTEGER; { number of resources in list } resList: ResListHandle; { handle to array of resource list elements } dataHandle: Handle; { for use by query def proc } refCon: LONGINT; { for use by application } END; { structure of column types array in ResultsRecord } ColTypesPtr = ^ColTypesArray; ColTypesHandle = ^ColTypesPtr; ColTypesArray = ARRAY [0..255] OF DBType; { structure for column info in ResultsRecord } DBColInfoRecord = RECORD len: INTEGER; places: INTEGER; flags: INTEGER; END; ColInfoPtr = ^ColInfoArray; ColInfoHandle = ^ColInfoPtr; ColInfoArray = ARRAY [0..255] OF DBColInfoRecord; ResultsRecord = RECORD numRows: INTEGER; { number of rows in result } numCols: INTEGER; { number of columns per row } colTypes: ColTypesHandle; { data type array } colData: Handle; { actual results } colInfo: ColInfoHandle; { DBColInfoRecord array } END; FUNCTION InitDBPack : OSErr; INLINE $3F3C,$0004,$303C,$0100,$A82F; FUNCTION DBInit(VAR sessID : LONGINT; ddevName : Str63; host, user, passwd, connStr : Str255; asyncPB : DBAsyncParmBlkPtr) : OSErr; INLINE $303C,$0E02,$A82F; FUNCTION DBEnd(sessID : LONGINT; asyncPB : DBAsyncParmBlkPtr) : OSErr; INLINE $303C,$0403,$A82F; FUNCTION DBGetConnInfo(sessID : LONGINT; sessNum : INTEGER; VAR returnedID, version : LONGINT; VAR ddevName : Str63; VAR host, user, network, connStr : Str255; VAR start : LONGINT; VAR state : OSErr; asyncPB : DBAsyncParmBlkPtr) : OSErr; INLINE $303C,$1704,$A82F; FUNCTION DBGetSessionNum(sessID : LONGINT; VAR sessNum : INTEGER; asyncPB : DBAsyncParmBlkPtr) : OSErr; INLINE $303C,$0605,$A82F; FUNCTION DBSend(sessID : LONGINT; text : Ptr; len : INTEGER; asyncPB : DBAsyncParmBlkPtr) : OSErr; INLINE $303C,$0706,$A82F; FUNCTION DBSendItem(sessID : LONGINT; dataType : DBType; len, places, flags : INTEGER; buffer : Ptr; asyncPB : DBAsyncParmBlkPtr) : OSErr; INLINE $303C,$0B07,$A82F; FUNCTION DBExec(sessID : LONGINT; asyncPB : DBAsyncParmBlkPtr) : OSErr; INLINE $303C,$0408,$A82F; FUNCTION DBState(sessID : LONGINT; asyncPB : DBAsyncParmBlkPtr) : OSErr; INLINE $303C,$0409,$A82F; FUNCTION DBGetErr(sessID : LONGINT; VAR err1, err2 : LONGINT; VAR item1, item2, errorMsg : Str255; asyncPB : DBAsyncParmBlkPtr) : OSErr; INLINE $303C,$0E0A,$A82F; FUNCTION DBBreak(sessID : LONGINT; abort : BOOLEAN; asyncPB : DBAsyncParmBlkPtr) : OSErr; INLINE $303C,$050B,$A82F; FUNCTION DBGetItem(sessID, timeout : LONGINT; VAR dataType : DBType; VAR len, places, flags : INTEGER; buffer : Ptr; asyncPB : DBAsyncParmBlkPtr) : OSErr; INLINE $303C,$100C,$A82F; FUNCTION DBUnGetItem(sessID : LONGINT; asyncPB : DBAsyncParmBlkPtr) : OSErr; INLINE $303C,$040D,$A82F; FUNCTION DBKill(asyncPB : DBAsyncParmBlkPtr) : OSErr; INLINE $303C,$020E,$A82F; FUNCTION DBGetNewQuery(queryID : INTEGER; VAR query : QueryHandle) : OSErr; INLINE $303C,$030F,$A82F; FUNCTION DBDisposeQuery(query : QueryHandle) : OSErr; INLINE $303C,$0210,$A82F; FUNCTION DBStartQuery(VAR sessID : LONGINT; query : QueryHandle; statusProc : ProcPtr; asyncPB : DBAsyncParmBlkPtr) : OSErr; INLINE $303C,$0811,$A82F; FUNCTION DBGetQueryResults(sessID : LONGINT; VAR results : ResultsRecord; timeout : LONGINT; statusProc : ProcPtr; asyncPB : DBAsyncParmBlkPtr) : OSErr; INLINE $303C,$0A12,$A82F; FUNCTION DBResultsToText(results : ResultsRecord; VAR theText : Handle) : OSErr; INLINE $303C,$0413,$A82F; FUNCTION DBInstallResultHandler(dataType : DBType; theHandler : ProcPtr; isSysHandler : BOOLEAN) : OSErr; INLINE $303C,$0514,$A82F; FUNCTION DBRemoveResultHandler(dataType : DBType) : OSErr; INLINE $303C,$0215,$A82F; FUNCTION DBGetResultHandler(dataType : DBType; VAR theHandler : ProcPtr; getSysHandler : BOOLEAN) : OSErr; INLINE $303C,$0516,$A82F; {$ENDC} { UsingDatabaseAccess } {$IFC NOT UsingIncludes} END. {$ENDC}